UNITS,LENGTH=MM 然后,我们定义磁通密度单位。使用“UNITS”命令,我们可以指定磁通密度的单位。例如,如果我们想要使用特斯拉作为磁通密度的单位,可以执行以下命令: UNITS,BFIELD=T 现在,我们已经在APDL中定义了磁通密度的单位。接下来,我们可以使用这些单位来进行磁场问题的分析。在APDL中,我们可以使用不同的命令和函数来...
(Units) the cgs unit of magnetic flux density; the flux density that will induce an emf of 1 abvolt (10–8 volt) per centimetre in a wire moving across the field at a velocity of 1 centimetre per second. 1 gauss is equivalent to 10–4 tesla Collins English Dictionary – Complete and...
磁学单位转换表 Magnetic Units Conversion Table A. TABLE OF CONVERSIONS UNITS FOR MAGNETIC PROPERTIES Conversion Quantity Symbol Gaussian & cgs emu a factor, C b SI & rationalized mks c Magnetic flux density,B gauss (G) d10-4tesla (T), Wb/m2 magnetic induction Magnetic fluxφmaxwell (Mx)...
What is the SI Unit of magnetic field? The International System (SI) unit of magnetic fields is Tesla (T). Apart from the SI system, the B-field in Gaussian-cgs system is measured with the unit gauss (G).
(Units) the cgs unit of magnetic flux density; the flux density that will induce an emf of 1 abvolt (10–8volt) per centimetre in a wire moving across the field at a velocity of 1 centimetre per second. 1 gauss is equivalent to 10–4tesla ...
The Magnetic Flux Density is explained here. It is basically proportional to the magnetic field by the medium/material constant permeability (mu). The units are Webers/meter^2.
1c] of the PL variation, (IB − I0)/I0, where IB (I0) is the brightness extracted from composite PL maps with (without) a magnetic field, B, applied along the horizontal in-plane direction (see Methods). Fig. 1 Identification of field-dependent quantum emitters. a Optical ...
Magnetic Field Strength The strength of an electric field is defined in terms of the force that is exerted on a charged particle in that field. We use the same procedure for defining the strength of a magnetic field. But there is an important difference between the two cases. A stationary ...
Magnetic flux density: tesla (T) for SI; gauss (G) for CGS Another vector magnitude interesting in magnetic theory is magnetic field intensity, symbolized by H. It can be defined as the magnetic field created by a current circulating though a conductor but independently of the surrounding mater...
determine the energy transfer between the solar wind and Earth's magnetosphere have been proposed, the simplest of which is the dawn-to-dusk electric field,VxBz(Burton et al., 1975); more complex ones involve the IMF clock angle (Akasofu, 1981) the plasmaβand solar wind density (Borovsky...

**Exercise**
How many lines below contain "C11H16N2"?

**Given**
<<<
Vibrations of C=CC[C@@H](CN)Cc1ccncc1, C11H16N2 (calculated, gas phase, harmonic):

Vibrational wavenumbers, cm⁻¹: 36, 41, 56, 78, 103, 147, 196, 239, 252, 268, 312, 350, 386, 410, 447, 521, 577, 594, 653, 678, 757, 803, 829, 844, 859, 886, 894, 935, 946, 953, 980, 999, 1003, 1009, 1024, 1043, 1070, 1091, 1096, 1118, 1157, 1196, 1209, 1237, 1247, 1261, 1275, 1282, 1322, 1334, 1348, 1371, 1387, 1394, 1429, 1446, 1458, 1486, 1497, 1512, 1531, 1609, 1649, 1662, 1692, 3004, 3017, 3022, 3040, 3069, 3085, 3101, 3135, 3142, 3166, 3168, 3184, 3192, 3232, 3502, 3586
Zero-point energy: 664.6 kJ/mol
Entropy at 298.15 K (vibrations below 60 cm^-1 counted as 60): 477.4 J/(mol K)
Rotational constants (GHz): 2.039, 0.379, 0.349

* * *

Distorted molecules: calculated positions (Å), relaxed positions (Å), forces (eV/Å, ±0.009) and work on the way back, half of force times distance (eV); atoms in the order of the SMILES, hydrogens last

COC(=O)/C=C\S

13
positions, relaxed positions, forces, work
C 1.634 -1.813 -0.168 1.634 -1.813 -0.168 0.027 -0.015 0.036 0.000
O 1.039 -0.769 0.610 1.039 -0.769 0.610 0.105 -0.183 -0.136 0.000
C 0.068 -0.088 -0.019 0.068 -0.088 -0.019 1.034 -0.864 0.431 0.000
O -0.277 -0.345 -1.156 -0.277 -0.345 -1.156 -0.071 0.070 -0.013 0.000
C -0.479 0.959 0.843 -0.479 0.959 0.843 5.990 -5.609 1.381 0.000
C -1.365 1.589 0.272 -1.460 1.810 0.490 -7.005 9.656 4.025 1.838
S -2.344 1.939 -0.991 -2.344 1.939 -0.991 -0.235 -0.821 -1.955 0.000
H 0.884 -2.544 -0.455 0.884 -2.544 -0.455 0.002 -0.004 0.001 0.000
H 2.091 -1.401 -1.064 2.091 -1.401 -1.064 0.007 -0.003 -0.005 0.000
H 2.382 -2.261 0.474 2.382 -2.261 0.474 0.011 -0.017 -0.012 0.000
H -0.048 1.041 1.829 -0.048 1.041 1.829 -0.342 0.317 -0.085 0.000
H -1.778 2.547 1.217 -1.778 2.547 1.217 0.955 -2.425 -2.558 0.000
H -1.712 0.927 -1.608 -1.712 0.927 -1.608 -0.475 -0.101 -1.110 0.000

Sum of the work: 1.838 eV. Energy above the relaxed shape: 2.266 eV

O=N[C@@H](C[C@H]1CO1)c1ccc([N+](=O)[O-])cc1

26
positions, relaxed positions, forces, work
O -0.382 0.616 3.280 -0.390 0.643 3.245 -0.056 -0.076 -1.282 0.022
N -0.024 0.982 2.173 0.012 1.002 2.168 0.876 0.702 1.268 0.020
C -0.573 0.267 1.013 -0.617 0.264 1.019 -1.754 -0.144 0.749 0.041
C -1.323 1.347 0.189 -1.363 1.305 0.185 -1.273 -2.621 -0.847 0.082
C -2.553 1.803 0.896 -2.575 1.827 0.901 -1.714 1.168 0.026 0.033
C -3.854 2.106 0.179 -3.819 2.094 0.185 2.030 -0.987 1.205 0.045
O -3.676 0.916 0.982 -3.669 0.910 0.975 0.357 0.222 -0.431 0.002
C 0.515 -0.408 0.278 0.494 -0.401 0.257 0.177 -0.578 -0.436 0.001
C 0.461 -1.811 0.064 0.463 -1.777 0.042 2.034 2.045 -0.909 0.047
C 1.486 -2.415 -0.666 1.474 -2.408 -0.671 -0.784 -0.951 0.347 0.001
C 2.509 -1.619 -1.143 2.519 -1.635 -1.152 0.810 -0.492 -0.337 0.010
N 3.615 -2.297 -1.884 3.594 -2.291 -1.908 -1.141 -0.583 -0.064 0.011
O 4.497 -1.582 -2.325 4.493 -1.585 -2.339 0.165 -0.538 0.013 0.000
O 3.492 -3.526 -2.037 3.522 -3.501 -2.059 0.674 1.386 0.042 0.027
C 2.589 -0.252 -0.959 2.588 -0.267 -0.943 0.019 0.889 0.188 -0.005
C 1.554 0.373 -0.235 1.567 0.348 -0.235 0.663 -2.091 -0.533 0.030
H -1.302 -0.446 1.423 -1.310 -0.473 1.426 0.088 -0.041 -0.341 0.000
H -1.644 0.829 -0.771 -1.674 0.837 -0.751 0.463 0.699 0.971 0.006
H -0.681 2.147 -0.038 -0.686 2.127 -0.058 0.830 1.119 -0.309 -0.010
H -2.408 2.392 1.800 -2.398 2.365 1.826 0.096 -0.247 0.004 0.004
H -4.538 2.812 0.582 -4.519 2.818 0.578 -0.357 0.471 0.230 -0.002
H -3.834 1.951 -0.869 -3.854 1.926 -0.884 -0.272 -0.210 -0.816 0.011
>>>

**Solution**
1